In my life there have been guys who underestimated me. I know for a fact that I'm not the only one who has experienced this. Guys just look at us like we're babies who are fragile and aren't capable of much. Well obviously they're dead wrong. If they opened up their eyes and ...
at babies like these cute things all right they're not they aren't they are cute but most of them just gonna grow up that's gonna end up being those shithead and like an SUV that doesn't pull out far enough into the intersection right now you gotta wait a whole nother light to mak...
According tothe ASPCA, approximately 3.3 million dogs enter shelters every year. 1.6 million are adopted, and 670,000 were euthanised. Around 620,000 dogs who entered shelters as strayed are returned to their owners. While a third of the dog population in shelters gets overlooked (including 20%...
Failure aids in the development of resilience because it gives us a chance to bounce back, adapt, evolve, and rise from a crisis. Resilient people are more likely to take risks and strive for their goals because they embrace challenges and are not afraid of failures along the road to succes...
bigger than your face. And Bu-cee’s does not skimp on icing. Each one has a hefty serving of rich, decadent icing that cascades down each side of the cinnamon roll. They also serve their rolls with pecans sprinkled on top for the nut lovers out there. These babies are finger-licking...
Unrelated to the piece above, a table of results:
=====
## Polymorphs of SrCuLaSe3 (calculated, ±0.9 kcal/mol)

A) Pnma, 148.0 Å³ per formula unit, energy above the lowest 0.2 kcal/mol; a = 8.509 Å, b = 4.148 Å, c = 16.775 Å
   Sr (0.261, 0.250, 0.033): 7 Se at 3.07–3.25 Å
   La (0.089, 0.250, 0.787): 8 Se at 3.05–4.03 Å
   Cu (0.124, 0.250, 0.364): 4 Se at 2.43–2.48 Å
   Se (0.185, 0.250, 0.219): 1 Cu at 2.48 Å, 4 La at 3.05–3.12 Å, 1 Sr at 3.19 Å
   Se (0.014, 0.250, 0.607): 2 Cu at 2.43 Å, 3 Sr at 3.08–3.18 Å, 2 La at 3.09–4.03 Å
   Se (0.389, 0.250, 0.422): 1 Cu at 2.46 Å, 2 La at 3.07 Å, 3 Sr at 3.07–3.25 Å
B) Pnma, 148.0 Å³ per formula unit, energy above the lowest 0.0 kcal/mol; a = 8.428 Å, b = 4.253 Å, c = 16.510 Å
   Sr (0.590, 0.750, 0.215): 8 Se at 3.08–4.04 Å
   La (0.755, 0.750, 0.959): 7 Se at 2.98–3.18 Å
   Cu (0.621, 0.750, 0.635): 4 Se at 2.47 Å
   Se (0.880, 0.750, 0.565): 1 Cu at 2.47 Å, 3 La at 2.98–3.18 Å, 2 Sr at 3.27 Å
   Se (0.680, 0.750, 0.781): 1 Cu at 2.47 Å, 1 La at 3.00 Å, 4 Sr at 3.08–3.12 Å
   Se (0.509, 0.750, 0.403): 2 Cu at 2.47 Å, 3 La at 3.05–3.12 Å, 2 Sr at 3.19–4.04 Å

## Polymorphs of SrCuO2 (±7 meV/atom)

1) R-3m, 74.0 Å³ per formula unit, energy above the lowest 258 meV/atom; a = 3.821 Å, c = 17.564 Å
   Sr (0.000, 0.000, 0.500): 6 O at 2.51 Å
   Cu (0.333, 0.667, 0.667): 2 O at 1.73 Å
   O (0.333, 0.667, 0.568): 1 Cu at 1.73 Å, 3 Sr at 2.51 Å
2) P4/mmm, 52.1 Å³ per formula unit, energy above the lowest 18 meV/atom; a = 3.905 Å, c = 3.415 Å
   Sr (0.500, 0.500, 0.500): 8 O at 2.59 Å
   Cu (0.000, 0.000, 0.000): 4 O at 1.95 Å
   O (0.000, 0.500, 0.000): 2 Cu at 1.95 Å, 4 Sr at 2.59 Å
3) Cmcm, 56.3 Å³ per formula unit, energy above the lowest 0 meV/atom; a = 3.553 Å, b = 16.267 Å, c = 3.897 Å
   Sr (0.000, 0.331, 0.250): 7 O at 2.48–2.64 Å
   Cu (0.500, 0.439, 0.750): 4 O at 1.90–1.95 Å
   O (0.000, 0.179, 0.250): 1 Cu at 1.91 Å, 5 Sr at 2.48–2.64 Å
   O (0.000, 0.056, 0.750): 3 Cu at 1.90–1.95 Å, 2 Sr at 2.56 Å

## Polymorphs of SrEr2O4

1) C2/m, 112.8 Å³ per formula unit, relative energy 104 meV/atom; a = 12.746 Å, b = 3.415 Å, c = 5.741 Å, β = 115.5 °
   Sr (0.500, 0.000, 0.500): 6 O at 2.48–2.58 Å
   Er (0.717, 0.500, 0.214): 6 O at 2.18–2.41 Å
   O (0.655, 0.500, 0.517): 3 Er at 2.20–2.41 Å, 2 Sr at 2.58 Å
   O (0.853, 0.500, 0.043): 3 Er at 2.18–2.33 Å, 1 Sr at 2.48 Å

2) Amm2, 107.4 Å³ per formula unit, relative energy 109 meV/atom; a = 3.360 Å, b = 5.727 Å, c = 11.162 Å
   Sr (0.000, 0.000, 0.768): 6 O at 2.41–2.58 Å
   Er (0.500, 0.500, 0.551): 6 O at 2.25–2.31 Å
   Er (0.000, 0.000, 0.447): 6 O at 2.22–2.30 Å
   O (0.000, 0.255, 0.596): 3 Er at 2.22–2.25 Å, 1 Sr at 2.41 Å
   O (0.500, 0.749, 0.388): 3 Er at 2.30 Å, 2 Sr at 2.58 Å

3) Pnma, 99.7 Å³ per formula unit, relative energy 0 meV/atom; a = 9.998 Å, b = 3.374 Å, c = 11.822 Å
   Sr (0.253, 0.250, 0.150): 8 O at 2.59–2.85 Å
   Er (0.578, 0.750, 0.110): 6 O at 2.20–2.33 Å
   Er (0.576, 0.750, 0.612): 6 O at 2.23–2.30 Å
   O (0.485, 0.750, 0.784): 3 Er at 2.20–2.23 Å, 2 Sr at 2.74–2.85 Å
   O (0.625, 0.250, 0.980): 3 Er at 2.29–2.33 Å, 2 Sr at 2.59 Å
   O (0.211, 0.250, 0.827): 3 Er at 2.24–2.28 Å, 2 Sr at 2.71 Å
   O (0.425, 0.250, 0.577): 3 Er at 2.23–2.30 Å, 2 Sr at 2.60 Å

## Polymorphs of SrEu3

A) Pm-3m, 199.2 Å³ per formula unit, energy above the lowest 0 meV/atom
   Sr: 12 Eu at 4.13 Å
   Eu: 8 Eu at 4.13 Å, 4 Sr at 4.13 Å
B) I4/mmm, 199.2 Å³ per formula unit, energy above the lowest 0 meV/atom
   Sr: 12 Eu at 4.13 Å
   Eu: 8 Eu at 4.13 Å, 4 Sr at 4.13 Å
=====
There are inherent cruelties in egg and dairy operations (for one thing, you have to make the animals overproduce) and there are a myriad of institutionalized and random gratuitous cruelties on smaller farms (animals bred to overproduce flesh and babies, killed young, amputations without ...
Right now, this very instant, can you honestly say that you are ready to never take another drag from a cigarette? Not a single drag. Not ever. Starting right now. If your answer was “no,” or if you found yourself arguing with the question, then you’re not ready. But I already...
Did you know that in Medieval England parents would tie rabbits' feet around their babies’ necks to ward off illness? Doctors would also spit on wounds because saliva was believed to have healing properties. Indeed, history is replete with unfounded health beliefs, and to everyone’s detriment...
I give my two enemas when needed. At least once a month if no other concerns are present. Like fevers, colds, constipation , signs of die off. So others can learn some…given with the bulb syringe. Either across my lap or on table. ...